Cowboy Fast Draw Association
Founder's Club
The Founder’s Club is a special recognition of those who have dedicated their time, talent and resources to building the foundation of the Cowboy Fast Draw Association. This small group of dedicated individuals has at one time or another spent long periods of almost daily effort providing for the future of CFDA, so that generations that follow can enjoy the sport of Cowboy Fast Draw. The history of CFDA should be retained so that these efforts are acknowledged and recognized by all who have and will benefit by their contributions.
Brad Hemmah a.k.a. Kemosabi , CFDA Life Members #1

Brad Hemmah is the founder of Cowboy Fast Draw Association, LLC. They filed the document in the State of South Dakota in 2002 and created the organization originally based in Deadwood, SD. He was instrumental in writing the original rules after many hours and years of experience and research; as well as some basic founding principles.
These basic rules and guiding principles are still followed a decade later, although they have been added to refined and defined as needed. He hosted the first of the major championships in Deadwood and set forth the policies of forming clubs across the USA. Brad is a top competitor in his own right and has contributed many years of service to the general sport of Fast Draw. First, by organizing local clubs during the 1980’s and then while serving as manager of the First Gold Hotel & Casino in Deadwood taking on hosting a number of world class championships starting in 1992.
You Brad for having the vision and perseverance to establish the sport of Cowboy Fast Draw!
Cal Eilrich a.k.a. Quick Cal, CFDA Life Member #2

Quick Cal has been a competitive shooter since joining the Chicago Colts FDC in 1968, at age 15. He won his first World Championship in 1972 and in 1973 hosted his first contest. He went on to be the Match Director of two National Championships and three World Championships during the 1970s at the Hacienda Hotel & Casino in Las Vegas along with several state and regional tournaments.
He served as an officer in the Mid-Western Fast Draw Association, Western Fast Draw Association and served as Chairman of the World Fast Draw Association.
In the 1980s he became very active in Practical Pistol Shooting. While competing at the top level of the sport he built the largest IPSC club in the country and founded and served 9 years as Match Director of the Western States IPSC Championship in Reno. He was an original Range Master and Instructor for USPSA, while also being a top competitor and earning a spot on the National Team in 1990. He has been a firearms instructor for law enforcement and security companies and still teaches defensive shooting and is a NRA Instructor.
In the late 90s he started getting very involved in SASS and won a national championship as a top shooter. In 1999, he created the original SASS RO Program and served as Chairman of the RO Committee for 9 years, he was inducted into the SASS Hall of Fame in 2011. He also founded a SASS club, The High Plains Drifters, and built a shooting range that is still in use and created and served as Match Director of the Western States CAS Championship for 10 years.
In 2002, Brad Hemmah called Quick Cal for advice on guns and holsters in setting up what was to become CFDA. In 2004, Quick Cal attended the National Championship in Meridian, ID and won the event, and recognized the potential that Cowboy Fast Draw had. Fast Draw had been Quick Cal’s first love in shooting sports, he dreamed as a young man that the sport could somehow become much bigger than it was if only given the chance.
Quick Cal has always believed in giving back to the shooting sports because they have added so much to his life. He now serves as the Director of CFDA and is determined to give the Sport of Cowboy Fast Draw a chance to build itself into an organization that can last for future generations to enjoy.
Andy Fink a.k.a. Chucky, CFDA Life Member #3

Chucky has always loved guns and anything to do with the Old West. He enjoyed shooting sports his entire life. He was employed by the U.S. Government and spent his career in Information Technology and has extensive experience in computers and publishing. During the 1990s he founded Shoot Magazine which was a very popular high quality magazine that specialized in covering western-themed shooting sports.
Shoot Magazine mainly covered Single Action Shooting Society (SASS) events. They sent teams across the country to SASS matches to photograph and interview shooters and report innovations in the sport. They wrote excellent articles on the historical significance of various firearms and profiled shooters whether they were top guns or not. Chucky guided Shoot Magazine’s circulation to almost 40,000.
One of Chucky’s main interests has always been getting young people interested in firearms and teaching them gun safety; he often featured youth shooters in Shoot Magazine.
In 2003, Chucky went to the Black Hills to cover a SASS event, but he also heard about the Cowboy Fast Draw Championship that Brad Hemmah was hosting in Deadwood. Chucky always believed in participating in shooting and not just writing about it, so he strapped in his six-gun and shot in his first championship and placed in the Top 15! He fell in love with the sport on the spot and started covering CFDA in Shoot Magazine, which drew a lot of attention to the sport.
In 2004, he formed the first club outside of South Dakota and Shoot Magazine founded and hosted the CFDA National Championship in the parking lot of a Sportsman’s Warehouse in Meridian, ID. Chucky was able to attract a lot of media attention for this and subsequent events and had such celebrities as the actor Buck Taylor, the comedian Gallagher and the Governor stop by and try it. The event also raised thousands of dollars for the Cystic Fibrosis Foundation.
As Chucky continued to tour the country to attend SASS events he started setting up what he called Town Folk Alley, which he conducted in vendor tent areas. He found them to be very popular as crowds would form around his tent. He especially loved having kids fire the first shots of their lives at these events. Town Folk Alleys are still an important function of almost all CFDA Clubs today.
Chucky still is very involved in shooting sports especially as it relates to youth shooters. He is currently the publisher of Junior Shooters Magazine.
Marshall Hopper a.k.a. Mississippi Marshal, CFDA Life Member #26

Mississippi Marshal has played a major role in CFDA. He was a member of the Legendary Idaho Shootists in Idaho City, ID. He is an accomplished writer and worked for Shoot Magazine while they were covering the CFDA in 2004 and fell in love with the sport. He has had a life long interest in western shooting sports and is an expert on various types of firearms. He is an accomplished SASS Shooter and has won several championships shooting in “Gunfighter Category”, that’s where they shoot with a gun in each hand and really make them sing.
While most of his career was spent working for the Department of Corrections, he was also a professional musician and is accomplished at several instruments and is really talented with a guitar and singing. His talent as an entertainer makes him one of the top Announcers in CFDA. He called the final in the O.K. Corral in Tombstone and the 2011 World Championship.
In 2006, when CFDA changed management, Mississippi Marshal became the first ever paid employee in the history of the sport of Fast Draw. He served as Membership Director and ran the CFDA Mercantile from his office in Idaho City. He played a major role in writing the CFDA Range Officer Program and the Youth Safety Training Program; and also worked closely with CD Tom and Quick Cal in the beginning creation of the CFDA Scoring Program. While with the Idaho Shootists he played a key part in producing seven State Championships, four National Championships while helping to build the largest club in CFDA with over 130 members.
Mississippi Marshal has been a recipient of the Spirit of the Game in a numerous of contests. He is also an accomplished Shootist Category champion, winning the World Shootist Championship at the Fastest Gun Alive in both 2009 and 2010. Mississippi Marshal is admired and serves as an Ambassador of The Spirit of Cowboy Fast Draw wherever he goes.
In 2012, Mississippi Marshal was awarded the coveted Sundowner “CFDA All the Way Award which is presented annually at the Fastest Gun Alive Tournament. He has revived his career as a musician and is currently producing an album with his band the Juke Daddys.
Dave Miller a.k.a. Mongo, CFDA Life Member #57

Mongo has become an icon in the sport of Cowboy Fast Draw. His smiling face and fun loving attitude are always a welcome addition at any CFDA event; and his humorous articles are always a hit in the Gunslinger’s Gazette. He and his lovely wife Wench, CFDA Life Member #58, have logged more highway miles traveling to events than anyone in the history of CFDA.
They literally travel coast to coast to help clubs get established and instruct the CFDA Range Officer Course. In 2007, they traveled to Mule Camp, the largest SASS match east of the Mississippi River at the time, to conduct a Town Folk Alley. They were welcomed with open arms and made a lot of friends, as they usually do. It was also the first trip with the now infamous “Clown Car” which recently quit just short of 200,000 miles, don’t worry they bought a replacement the very next day. The two trips that they took to Mule Camp in Georgia spawned the emerging CFDA activity in the Southeast area of the U.S.
In 2008, the Regulator Posse was formed at the Fastest Gun Alive. Mongo was elected the Sheriff of the Regulator Posse and has kept the group organized, issues Range Officer pins and cards, plus issues Youth Shooter Cards as well.
In 2010, Mongo and Wench founded the San Juan Shootists in Pagosa Springs, CO. They have become a very active club holding a lot of Town Folk Alleys and club shoots in their area. Many of their members travel to other states to compete in Titled Championships. In 2012, the San Juan Shootists are preparing to hold their first CFDA Titled Championship, The Colorado State Championship.
Mongo has also been very involved in the CFDA Scoring Program and has been working very closely with CD Tom to work out the details as they arise. It turns out that a computerized scoring system for Cowboy Fast Draw is very complicated because of the elimination factors, multiple ranges, and with varying numbers of targets. The program is now performing almost flawlessly thanks to Mongo.
Mongo is also an accomplished Cowboy Fast Draw competitor, although not one of the fastest shooters, he has a reputation for deadly accuracy. He placed 2nd in the 2008 National Fast Draw Championship and has been very close to winning other CFDA Titled Championships.
Troy Bollock a.k.a. Boulder Vaquero, CFDA Life Member #6

Boulder Vaquero and his wonderful wife Bonnie a.k.a. Boulder’s Babe, CFDA Life Member #7 were visiting Deadwood in 2003 and were spectators at one of the first CFDA championships. They immediately got very interested and inquired about setting up a Cowboy Fast Draw club in Mitchell, SD. Brad Hemmah made a trip to Mitchell to demonstrate the sport and it gave birth to the first CFDA Affiliated Club outside of Deadwood.
They, with some friends of theirs, formed the Powder Horn Ranch Regulators and began to build and acquire the needed equipment. The very next year in 2004, they held the first CFDA South Dakota Championship, which was the first state championship in the sport. It is still being held and is the oldest CFDA event held at the same location, Cabelas in Mitchell, SD.
The following year they learned about conducting Town Folk Alleys, so they built the famous “War Wagon”, which is a 6 lane portable range built onto a horse trailer. They have held Town Folk Alleys in a number of venues and have recruited many CFDA members.
Boulder Vaquero and Boulder’s Babe, as a team love to travel to various clubs in their roles as CFDA Regulators. They instruct the CFDA RO Course and are invaluable advisors to help new clubs that are forming. They also believe in traveling across the country in full costume, they strike numerous conversations and always have brochures or Gazettes to hand out.
Boulder Vaquero in the past few years has risen as a top competitor and won the Jesse James Territorial in 2010, shooting nothing but 3’s in the finals. He also makes beautiful holsters and often donates many handmade items to the CFDA Shoot for the Stars Scholarship Fund.
Dinah Eilrich a.k.a. Alotta Lead, CFDA Life Member #37

Alotta Lead has been involved with the shooting sports since the 1980s and has worked with her husband Quick Cal for decades in managing clubs, associations and major shooting tournaments. She is a noted artist who has been commissioned to do hundreds of portraits and has donated many of pieces of artwork to various charities.
An accomplished shooter, Alotta Lead loves Cowboy Action Shooting, Bowling Pin Shooting, and has won numerous Fast Draw titles; including 11 Women’s World Championship Titles. In Cowboy Fast Draw she has won 3 National Championship and the last 3 out of 4 Fastest Gun Alive – World Championships.
In January of 2011, Alotta Lead became the Membership Director of CFDA and runs the office in Fernley, NV.
She manages the CFDA Mercantile and processes the orders on a daily basis and answers to phone to answer questions from members and those joining CFDA. She created a very through “Club in the Works” package which has been instrumental in the recent activity of newly formed affiliated clubs. She has also overseen updating and refining the CFDA data base and redesigning the membership card and life member program.
She and Quick Cal love to travel and visit CFDA Clubs across the country.
Sundowner a.k.a. George Narasaki, CFDA Life Member #94

Sundowner was one of the Top Guns of Fast Draw back in the 1950’s era. He is still very active and very competitive in Cowboy Fast Draw today. He travels the CFDA Top Gun Tour and has attended every major match West of the Mississippi at one time or another. The “CFDA All the Way” Sundowner Award was named after him.
He is our Golden Gun Ambassador and provides a guiding light for Cowboy Fast Draw and coaches his competitive knowledge to anyone who wants to learn.
He leads his club “The Sundowners”, his club that existed in the 1950’s into the winner’s circle at many CFDA Titled Championships. The Sundowners are one of the most traveled clubs in the sport and there are usually a number of them representing their club in Magnificent 7 Championship Shoot-offs at most major matches.
Ringo a.k.a. Jeff Duncan, CFDA Life Member #156

Ringo has established himself as CFDA’s Eastern Territorial Ambassador. He is a CFDA Regulator and provides a guiding light for the Sport of Cowboy Fast Draw on the Eastern Seaboard. As a confirmed “Southern Gentleman”, he has led the dedicated membership of the Old Dominion Fast Draw Club to becoming CFDA’s Club of the Year in 2010.
Through his leadership and guidance he has traveled to many locations in the South & East just for the asking, to help spread Cowboy Fast Draw. His positive examples have spun off more Affiliated CFDA Clubs and Club in the Works than any other person. In 2014, he is leading the efforts of several clubs in Virginia to host the first Eastern Territorial Championship. It will surely be the largest CFDA event East of the Mississippi, and we feel it will grow for years to come.

Copy the lines below from the one with "185.7" on.

+++
Electron affinities of radicals (calculated, gas phase, 298.15 K, from a machine-learned potential, ±2 kJ/mol)

radical: anion | electron affinity (kJ/mol)
C[N]C1(C#N)CC(C)CC1C: C[N-]C1(C#N)CC(C)CC1C | 149.7
[O]B(O)C1CCCC1O: [O-]B(O)C1CCCC1O | 320.0
CN(C)N1CC[C](C(N)=O)CC1: CN(C)N1CC[C-](C(N)=O)CC1 | 140.0
CN(C)N1CCC(C([NH])=O)CC1: CN(C)N1CCC(C([NH-])=O)CC1 | 286.9
CC(CCC[NH])P(C)(C)=O: CC(CCC[NH-])P(C)(C)=O | 123.1
COCCC([O])C(C)(C)C: COCCC([O-])C(C)(C)C | 208.6
[O]Cc1cnsc1: [O-]Cc1cnsc1 | 229.8
O=C([CH]C(F)F)OCc1ccco1: O=C([CH-]C(F)F)OCc1ccco1 | 260.9
[NH]CC1CCC(O)CC1: [NH-]CC1CCC(O)CC1 | 83.0
NCC1CCC([O])CC1: NCC1CCC([O-])CC1 | 198.6
COC(=O)[CH]C(=O)NCC(C)=O: COC(=O)[CH-]C(=O)NCC(C)=O | 288.7
COC(=O)CC(=O)[N]CC(C)=O: COC(=O)CC(=O)[N-]CC(C)=O | 327.3
COC(=O)CC(=O)N[CH]C(C)=O: COC(=O)CC(=O)N[CH-]C(C)=O | 185.7
[CH2]C(=O)CNC(=O)CC(=O)OC: [CH2-]C(=O)CNC(=O)CC(=O)OC | 239.2
CC(C)(C)[C]1CC1=O: CC(C)(C)[C-]1CC1=O | 183.0
+++

COC(=O)CC(=O)N[CH]C(C)=O: COC(=O)CC(=O)N[CH-]C(C)=O | 185.7
[CH2]C(=O)CNC(=O)CC(=O)OC: [CH2-]C(=O)CNC(=O)CC(=O)OC | 239.2
CC(C)(C)[C]1CC1=O: CC(C)(C)[C-]1CC1=O | 183.0